III. And, whereas by the fecond fection of an act paffed November feffion,
feventeen hundred and eighty-eight, entitled, An act to prevent the going at
large of fwine, goats and geefe, in Elkton, in Caecil county, it is enacted, that
it fhall and may be lawful for any perfon or perfons, inhabitants of faid town,
after the firft day of April next enfuing, to feize and fecure any fwine, goats or
geefe, going at large within the limits of faid town; which faid limits are not
Limits afcer-
afcertained or defcribed by faid law; therefore, Be it enacted, That the limits of
faid town, fo far as refpects fwine, goats and geefe, fhall be deemed and con-
ftrued to be half a mile each and every way from the market-houfe of faid
Swine, &c.
may be taken
tip, &c.
IV. And be it enacted, That if any fwine, goats or geefe, fhall be found
going at large in faid town, or within the limits aforefaid, or fhall break into
and be found within any enclofure, not belonging to the owner of fuch fwine,
goats or geefe, within one mile of faid market-houfe, it fhall and may be lawful
for any perfon to take up and impound faid fwine, goats or geefe; and the per-
fon impounding them fhall give notice to the owner if known, and if not known,
the perfon fo impounding fhall give notice thereof, within fix hours, to the clerk
of the market, who fhall view and examine faid fwine, goats or geefe, and ad-
vertife the fame at the market-houfe, and at the feveral public houfes in town,
defcribing their number, colour and marks, both natural and artificial, and fhall
cry, or have them cried, at the market-houfe, at market-hours; and if the
owner or owners fhall appear in twenty-four hours after fuch crying, and pay the
fum of one fhilling for each hog or goat, and four-pence for each goofe, they
fhall be releafed, but if the owner fhall not pay the fum aforefaid, it fhall be
lawful for the clerk of the market, and he is hereby directed and required, to
advertife faid fwine, goats or geefe, to be fold at public fale; and the perfon im-
pounding fhall keep them thus impounded for not lefs than fix days, and unlefs
the owner or owners fhall appear within faid fix days, and pay the fum of five
fhillings for each hog or goat, and one fhilling for each goofe, they fhall be fold
at public vendue by the clerk of faid market, at the market-houfe; and the
money arifing from faid fale, after paying every expence, fhall be paid over to
the commiffioners of faid town, for the ufe of the faid town.
How fines,
&c. are to be
V. And be it enacted, That all fines, penalties and forfeitures, impofed by or
incurred under the act to which this is an additional fupplement, fhall and may
be recovered before a juftice of the peace of the faid county, in the fame man-
ner as fmall debts are recovered, and when recovered, fhall be applied to the ufe
of the town of Elkton, at the difcretion of the commiffioners.
An act repeal-
VI. And be it enacted, That an act paffed at November feffion, feventeen:
hundred and eighty-eight, entitled, An act to prevent the going at large of
fwine, goats and geefe, in Elkton, in Caecil county, fhall be and is hereby re-
Paffed De-
cember 28.
Leffors, after
notice, may
complain to
any two juf-
tices, &c.
An ACT to provide a fummary mode of recovering the poffeffion
of lands and tenements holden by tenants for years, or at will,
after the expiration of their terms.
Be it enacted, by the General Affembly of Maryland, That in all cafes where
lands, tenements or meffuages, are let or leafed for one or more years, or
at will, and the leffor or leffors, their heirs, executors, adminiftrators or
affigns, fhall be defirous to have again and repoffefs the faid lands, tenements or
meffuages, after the expiration of the term or eftate for which they were demifed,
let or leafed, and for that purpofe fhall give notice in writing to the tenant or te-
nants in poffeffion to remove from and quit the fame, if the faid tenant or tenants
in poffeffion fhall refufe to comply therewith within one month after fuch notice,
and upon the end and determination of the faid leafe or eftate, upon complaint
thereof made by the faid leffor or leffors, his, her or their heirs, executors, ad-
miniftrators or affigns, to any two juftices of the peace of the county wherein

# Request
Starting at the line with "C8H11F3O (±0.9", write out the rest of the lines further down.

# Material
'''
Calculated reaction thermochemistry (gas phase, 298.15 K, ±0.8 kcal/mol):

reaction	type	ΔH (kcal/mol)	Gibbs energy of reaction (kcal/mol)
ON=Cc1cc(Cl)[nH]n1 + Cl (hydrogen chloride) -> ON=Cc1cc[nH]n1 + ClCl (chlorine)	reverse of the chlorination of the aromatic ring	26.0	25.6
O=[N+]([O-])c1c[nH]nc1C=NO + O (water) -> ON=Cc1cc[nH]n1 + O[N+](=O)[O-] (nitric acid)	reverse of the nitration of the aromatic ring with nitric acid	23.0	21.9
O=[N+]([O-])c1c(C=NO)ccc(O)c1CCCC1CCNC1 + O (water) -> ON=Cc1ccc(O)c(CCCC2CCNC2)c1 + O[N+](=O)[O-] (nitric acid)	reverse of the nitration of the aromatic ring with nitric acid	24.9	23.1
ON=Cc1ccc(O)c(CCC(Cl)C2CCNC2)c1 + Cl (hydrogen chloride) -> ON=Cc1ccc(O)c(CCCC2CCNC2)c1 + ClCl (chlorine)	reverse of the chlorination of a saturated carbon	34.2	32.4
ON=Cc1[nH]ccc1Cl + Cl (hydrogen chloride) -> ON=Cc1ccc[nH]1 + ClCl (chlorine)	reverse of the chlorination of the aromatic ring	27.5	27.1
O=[N+]([O-])c1c[nH]c(C=NO)c1 + O (water) -> ON=Cc1ccc[nH]1 + O[N+](=O)[O-] (nitric acid)	reverse of the nitration of the aromatic ring with nitric acid	29.9	28.6
ON=Cc1cc(C(=NO)OC(F)(F)F)ccc1Cl + Cl (hydrogen chloride) -> ON=Cc1cccc(C(=NO)OC(F)(F)F)c1 + ClCl (chlorine)	reverse of the chlorination of the aromatic ring	27.6	27.1
O=[N+]([O-])c1ccc(C=NO)cc1C(=NO)OC(F)(F)F + O (water) -> ON=Cc1cccc(C(=NO)OC(F)(F)F)c1 + O[N+](=O)[O-] (nitric acid)	reverse of the nitration of the aromatic ring with nitric acid	24.2	22.5
ON=Cc1cccc(C(F)(F)Cl)c1 + Cl (hydrogen chloride) -> ON=Cc1cccc(C(F)F)c1 + ClCl (chlorine)	reverse of the chlorination of a saturated carbon	29.8	28.8
ON=Cc1ccc(Cl)c(C(F)F)c1 + Cl (hydrogen chloride) -> ON=Cc1cccc(C(F)F)c1 + ClCl (chlorine)	reverse of the chlorination of the aromatic ring	28.2	27.6
O=[N+]([O-])c1ccc(O)cc1C=NO + O (water) -> ON=Cc1cccc(O)c1 + O[N+](=O)[O-] (nitric acid)	reverse of the nitration of the aromatic ring with nitric acid	26.4	24.7
ON=Cc1cccc(O)c1Cl + Cl (hydrogen chloride) -> ON=Cc1cccc(O)c1 + ClCl (chlorine)	reverse of the chlorination of the aromatic ring	28.8	28.2

* * *

Calculated isomers (isolated molecules, 298.15 K)

C8H11F3O (±0.9 kJ/mol):

isomer: relative enthalpy (kJ/mol)
FC(F)(F)O/C=C\CC1CCC1: 0
FC(F)(F)O/C=C/CC1CCC1: 2

C10H18O2 (±0.9 kJ/mol):

OCC[C@]12CCCO[C@H]1CCC2: 0
OCC[C@]12CCCO[C@@H]1CCC2: 12

C13H12N2O2 (±1.1 kJ/mol):

C=CC/C=N/OC(=O)Cc1ccc(C#N)cc1: 0
C=CC/C=N\OC(=O)Cc1ccc(C#N)cc1: 1

C13H20N4O3 (±1.3 kJ/mol):

CO[C@H]1OCNC[C@]1(C(=O)Nc1cccnc1)N(C)C: 0
CO[C@H]1OCNC[C@@]1(C(=O)Nc1cccnc1)N(C)C: 9

C10H14O2 (±0.9 kJ/mol):

C=CCC(=O)/C=C/[C@H](O)C(=C)C: 0
C=CCC(=O)/C=C\[C@H](O)C(=C)C: 4

C13H19NO (±3 kJ/mol):

CC(C)(C)CNC(=O)Cc1ccccc1: 0
CCc1cccc(NC(=O)CC(C)C)c1: 4
Cc1ccc(CC(=N)OCC(C)C)cc1: 70
COc1cc2c(cc1C(C)C)NCCC2: 97
Cc1ccc(/C=C/N(C)CCCO)cc1: 156
C=Cc1ccccc1NC(C)(C)COC: 182

C4H13NO2Si (±1.5 kJ/mol):

N[C@](O)(C[SiH3])CCO: 0
CO[C@](O)(CN)C[SiH3]: 25
COC[C@](N)(O)C[SiH3]: 38
COCC[C@](N)(O)[SiH3]: 70

C6H8ClFO (±0.8 kJ/mol):

O=C1CC[C@H](F)C[C@H]1Cl: 0
O=C1CC[C@H](F)C[C@@H]1Cl: 6
'''

# Reply
C8H11F3O (±0.9 kJ/mol):

isomer: relative enthalpy (kJ/mol)
FC(F)(F)O/C=C\CC1CCC1: 0
FC(F)(F)O/C=C/CC1CCC1: 2

C10H18O2 (±0.9 kJ/mol):

OCC[C@]12CCCO[C@H]1CCC2: 0
OCC[C@]12CCCO[C@@H]1CCC2: 12

C13H12N2O2 (±1.1 kJ/mol):

C=CC/C=N/OC(=O)Cc1ccc(C#N)cc1: 0
C=CC/C=N\OC(=O)Cc1ccc(C#N)cc1: 1

C13H20N4O3 (±1.3 kJ/mol):

CO[C@H]1OCNC[C@]1(C(=O)Nc1cccnc1)N(C)C: 0
CO[C@H]1OCNC[C@@]1(C(=O)Nc1cccnc1)N(C)C: 9

C10H14O2 (±0.9 kJ/mol):

C=CCC(=O)/C=C/[C@H](O)C(=C)C: 0
C=CCC(=O)/C=C\[C@H](O)C(=C)C: 4

C13H19NO (±3 kJ/mol):

CC(C)(C)CNC(=O)Cc1ccccc1: 0
CCc1cccc(NC(=O)CC(C)C)c1: 4
Cc1ccc(CC(=N)OCC(C)C)cc1: 70
COc1cc2c(cc1C(C)C)NCCC2: 97
Cc1ccc(/C=C/N(C)CCCO)cc1: 156
C=Cc1ccccc1NC(C)(C)COC: 182

C4H13NO2Si (±1.5 kJ/mol):

N[C@](O)(C[SiH3])CCO: 0
CO[C@](O)(CN)C[SiH3]: 25
COC[C@](N)(O)C[SiH3]: 38
COCC[C@](N)(O)[SiH3]: 70

C6H8ClFO (±0.8 kJ/mol):

O=C1CC[C@H](F)C[C@H]1Cl: 0
O=C1CC[C@H](F)C[C@@H]1Cl: 6